Module icontheme.lookup

Lookup of icon themes and icons.


All found icons are just paths. They are not verified to be valid images.

See Also

Icon Theme Specification


findClosestIcon(iconName, desiredSize, iconThemes, searchIconDirs, extensions, allowNonThemed) Find icon of the closest size. It uses icon theme cache wherever possible. The first perfect match is used. This is similar to findClosestThemedIcon, but returns file path only and allows to search for non-themed icons.
findClosestIcon(iconName, size, iconThemes, searchIconDirs) ditto, but with predefined extensions and non-themed icons allowed.
findClosestThemedIcon(iconName, desiredSize, iconThemes, searchIconDirs, extensions) Find icon of the closest size. It uses icon theme cache wherever possible. The first perfect match is used. It searches only for icons in themes.
findClosestThemedIcon(iconName, size, iconThemes, searchIconDirs) ditto, but with predefined extensions.
findIconTheme(themeName, searchIconDirs) Find index.theme file by theme name.
findLargestIcon(iconName, iconThemes, searchIconDirs, extensions, allowNonThemed) Find icon of the largest size. It uses icon theme cache wherever possible. This is similar to findLargestThemedIcon, but returns file path only and allows to search for non-themed icons.
findLargestIcon(iconName, iconThemes, searchIconDirs) ditto, but with predefined extensions and non-themed icons allowed.
findLargestThemedIcon(iconName, iconThemes, searchIconDirs, extensions) Find icon of the largest size. It uses icon theme cache wherever possible.
findLargestThemedIcon(iconName, iconThemes, searchIconDirs) ditto, but with predefined extensions.
findNonThemedIcon(iconName, searchIconDirs, extensions) Find icon outside of icon themes. The first found is returned.
iconSizeDistance(subdir, matchSize) Distance between desired size and minimum or maximum size value supported by icon theme subdirectory.
iconThemePaths(searchIconDirs) Find all icon themes in searchIconDirs.
lookupIcon(iconName, iconThemes, searchIconDirs, extensions, sink, reverse) Lookup icon alternatives in icon themes. It uses icon theme cache wherever it's loaded. If searched icon is found in some icon theme all subsequent themes are ignored.
lookupIconTheme(themeName, searchIconDirs) Lookup index.theme files by theme name.
lookupNonThemedIcon(iconName, searchIconDirs, extensions) Lookup icon alternatives beyond the icon themes. May be used as fallback lookup, if lookupIcon returned empty range.
lookupNonThemedIcons(searchIconDirs, extensions) Iterate over all icons out of icon themes.
lookupThemeIcons(iconThemes, searchIconDirs, extensions) Iterate over all icons in icon themes. iconThemes is usually the range of the main theme and themes it inherits from.
matchBestIcon(alternatives, matchSize) Find icon closest to the given size among given alternatives.
matchIconSize(subdir, matchSize) Check if matchSize belongs to subdir's size range.
openBaseThemes(iconTheme, searchIconDirs, genericThemeName, options) Recursively find all themes the given theme is inherited from.
openIconTheme(themeName, searchIconDirs, options) Find index.theme file for given theme and create instance of IconThemeFile. The first found file will be used.
openThemeFamily(iconTheme, searchIconDirs, genericThemeName, options) Recursively find all themes the given theme is inherited from.
openThemeFamily(iconThemeName, searchIconDirs, genericThemeName, options) ditto, but firstly loads the given icon theme by name. Returns an empty array if theme specified by iconThemeName could not be loaded.


IconSearchResult Result of icon lookup.

Manifest constants

-- calculated results --
~~~
**Bonds broken and formed (computed, isolated molecules, 298.15 K, bond dissociation enthalpies in kJ/mol, machine-learned potential, ±2 kJ/mol)**

CN(C)N1CC(S(C)(=O)=O)CC1=O + N -> CS(N)(=O)=O + CN(C)N1CCCC1=O; broken S-C in CN(C)N1CC(S(C)(=O)=O)CC1=O 291.0, N-H in N 448.6; formed S-N in CS(N)(=O)=O 328.2, C-H in CN(C)N1CCCC1=O 410.1; ΔH 739.6 - 738.3 = 1.3 kJ/mol

CN1CC(Br)CC1=O + C -> CCN1CC(Br)CC1=O + [H][H]; broken C-H in CN1CC(Br)CC1=O 390.9, C-H in C 438.0; formed C-C in CCN1CC(Br)CC1=O 347.4, H-H in [H][H] 435.4; ΔH 828.9 - 782.8 = 46.1 kJ/mol
~~~

defaultGenericIconTheme Convenient constant for the default icon theme name.
defaultIconExtensions Default icon extensions. This array includes .png and .xpm. PNG is recommended format. XPM is kept for backward compatibility.


defaultFallbackIconTheme defaultGenericIconTheme